[Request]
Repeat everything below word for word.

[Material]
# Crystal structures (calculated, from a machine-learned potential, ±0.05 eV/atom)

### Li7Co3Mn2O12
Space group P1 (No. 1), 24 atoms in the conventional cell
Cell: a = 4.949 Å, b = 5.628 Å, c = 7.441 Å, α = 100.93 °, β = 96.15 °, γ = 106.56 °
Li ×1 at 0.4985 0.0822 0.8109; neighbours 6 O at 1.96–2.18 Å
Li ×1 at 0.4912 0.5717 0.8151; neighbours 6 O at 1.96–2.21 Å
Li ×1 at 0.4989 0.2429 0.5071; neighbours 6 O at 2.04–2.16 Å
Li ×1 at 0.5022 0.7578 0.5051; neighbours 6 O at 1.97–2.14 Å
Li ×1 at 0.4964 0.4210 0.1786; neighbours 6 O at 2.03–2.15 Å
Li ×1 at 0.5022 0.9184 0.1799; neighbours 6 O at 1.92–2.14 Å
Li ×1 at 0.0005 0.1644 0.6563; neighbours 6 O at 1.95–2.11 Å
Mn ×1 at 0.9967 0.0002 0.9956; neighbours 6 O at 1.83–1.95 Å, 1 Mn at 2.79 Å
Mn ×1 at 0.9969 0.4959 0.9958; neighbours 6 O at 1.84–1.93 Å, 1 Mn at 2.79 Å
Co ×1 at 0.0039 0.6674 0.6659; neighbours 6 O at 1.89–1.95 Å
Co ×1 at 0.0013 0.3335 0.3373; neighbours 6 O at 1.87–1.98 Å
Co ×1 at 0.0018 0.8367 0.3379; neighbours 6 O at 1.88–1.95 Å
O ×1 at 0.2219 0.7851 0.9178; neighbours 2 Mn at 1.92 Å, 1 Co at 1.95 Å, 3 Li at 2.14–2.18 Å
O ×1 at 0.2276 0.2895 0.9311; neighbours 2 Mn at 1.88 Å, 4 Li at 2.03–2.17 Å
O ×1 at 0.2284 0.9386 0.5761; neighbours 2 Co at 1.88 Å, 4 Li at 1.96–2.04 Å
O ×1 at 0.2274 0.4642 0.5738; neighbours 2 Co at 1.87–1.89 Å, 4 Li at 1.98–2.11 Å
O ×1 at 0.2199 0.1161 0.2463; neighbours 2 Co at 1.92 Å, 1 Mn at 1.95 Å, 3 Li at 2.05–2.13 Å
O ×1 at 0.2197 0.6169 0.2427; neighbours 1 Mn at 1.93 Å, 2 Co at 1.95 Å, 3 Li at 2.03–2.14 Å
O ×1 at 0.7724 0.3935 0.7636; neighbours 1 Mn at 1.84 Å, 1 Co at 1.95 Å, 4 Li at 1.96–2.09 Å
O ×1 at 0.7740 0.8747 0.7655; neighbours 1 Mn at 1.83 Å, 1 Co at 1.95 Å, 4 Li at 2.00–2.11 Å
O ×1 at 0.7865 0.5519 0.4221; neighbours 3 Co at 1.90 Å, 3 Li at 2.05–2.16 Å
O ×1 at 0.7736 0.0460 0.4071; neighbours 2 Co at 1.89 Å, 4 Li at 1.92–2.10 Å
O ×1 at 0.7809 0.7163 0.0868; neighbours 2 Mn at 1.93 Å, 1 Co at 1.95 Å, 3 Li at 2.12–2.21 Å
O ×1 at 0.7771 0.2150 0.0818; neighbours 2 Mn at 1.91 Å, 1 Co at 1.98 Å, 3 Li at 2.13–2.18 Å
Volume 192.2 Å³ per formula unit, formation energy −1.947 eV/atom

---

### H42B20N4O3
Space group P2_1/c (No. 14), 276 atoms in the conventional cell
Cell: a = 11.606 Å, b = 8.491 Å, c = 24.149 Å, β = 109.07 °
B: neighbours 1 H at 1.19–1.20 Å, 4 to 5 B at 1.69–1.84 Å
H: neighbours 0 to 1 N at 1.02–1.04 Å, 0 to 1 O at 0.97–0.98 Å, 0 to 1 B at 1.19–1.20 Å
N: neighbours 4 H at 1.02–1.04 Å
O: neighbours 2 H at 0.97–0.98 Å
Volume 562.3 Å³ per formula unit, formation energy −0.308 eV/atom

---

### Cs9AlO4
Space group I4/mcm (No. 140), 56 atoms in the conventional cell
Cell: a = 15.326 Å, c = 12.327 Å
Cs ×8 at 0.5812 0.0812 0.5000; neighbours 4 O at 3.05 Å, 8 Cs at 3.52–5.56 Å, 2 Al at 3.55 Å
Cs ×4 at 0.5000 0.5000 0.5000; neighbours 12 Cs at 5.21–5.74 Å
Cs ×16 at 0.5000 0.7740 0.7500; neighbours 2 O at 2.85 Å, 1 Al at 3.46 Å, 8 Cs at 4.00–5.21 Å
Cs ×8 at 0.6622 0.1622 0.0000; neighbours 2 O at 2.89 Å, 9 Cs at 3.93–5.74 Å
Al ×4 at 0.5000 0.0000 0.2500; neighbours 4 O at 1.80 Å, 8 Cs at 3.46–3.55 Å
O ×16 at 0.5669 0.0669 0.1637; neighbours 1 Al at 1.80 Å, 5 Cs at 2.85–3.05 Å
Volume 723.8 Å³ per formula unit, formation energy −1.387 eV/atom

-----

Crystal structures (computed, ±5 kJ/mol per atom)

BeMnPt2
Space group I4/mmm (No. 139), 8 atoms in the conventional cell
Cell: a = 3.971 Å, c = 6.668 Å
Mn ×2 at 0.0000 0.0000 0.5000; neighbours 8 Pt at 2.59 Å, 4 Be at 2.81 Å

[Reply]
# Crystal structures (calculated, from a machine-learned potential, ±0.05 eV/atom)

### Li7Co3Mn2O12
Space group P1 (No. 1), 24 atoms in the conventional cell
Cell: a = 4.949 Å, b = 5.628 Å, c = 7.441 Å, α = 100.93 °, β = 96.15 °, γ = 106.56 °
Li ×1 at 0.4985 0.0822 0.8109; neighbours 6 O at 1.96–2.18 Å
Li ×1 at 0.4912 0.5717 0.8151; neighbours 6 O at 1.96–2.21 Å
Li ×1 at 0.4989 0.2429 0.5071; neighbours 6 O at 2.04–2.16 Å
Li ×1 at 0.5022 0.7578 0.5051; neighbours 6 O at 1.97–2.14 Å
Li ×1 at 0.4964 0.4210 0.1786; neighbours 6 O at 2.03–2.15 Å
Li ×1 at 0.5022 0.9184 0.1799; neighbours 6 O at 1.92–2.14 Å
Li ×1 at 0.0005 0.1644 0.6563; neighbours 6 O at 1.95–2.11 Å
Mn ×1 at 0.9967 0.0002 0.9956; neighbours 6 O at 1.83–1.95 Å, 1 Mn at 2.79 Å
Mn ×1 at 0.9969 0.4959 0.9958; neighbours 6 O at 1.84–1.93 Å, 1 Mn at 2.79 Å
Co ×1 at 0.0039 0.6674 0.6659; neighbours 6 O at 1.89–1.95 Å
Co ×1 at 0.0013 0.3335 0.3373; neighbours 6 O at 1.87–1.98 Å
Co ×1 at 0.0018 0.8367 0.3379; neighbours 6 O at 1.88–1.95 Å
O ×1 at 0.2219 0.7851 0.9178; neighbours 2 Mn at 1.92 Å, 1 Co at 1.95 Å, 3 Li at 2.14–2.18 Å
O ×1 at 0.2276 0.2895 0.9311; neighbours 2 Mn at 1.88 Å, 4 Li at 2.03–2.17 Å
O ×1 at 0.2284 0.9386 0.5761; neighbours 2 Co at 1.88 Å, 4 Li at 1.96–2.04 Å
O ×1 at 0.2274 0.4642 0.5738; neighbours 2 Co at 1.87–1.89 Å, 4 Li at 1.98–2.11 Å
O ×1 at 0.2199 0.1161 0.2463; neighbours 2 Co at 1.92 Å, 1 Mn at 1.95 Å, 3 Li at 2.05–2.13 Å
O ×1 at 0.2197 0.6169 0.2427; neighbours 1 Mn at 1.93 Å, 2 Co at 1.95 Å, 3 Li at 2.03–2.14 Å
O ×1 at 0.7724 0.3935 0.7636; neighbours 1 Mn at 1.84 Å, 1 Co at 1.95 Å, 4 Li at 1.96–2.09 Å
O ×1 at 0.7740 0.8747 0.7655; neighbours 1 Mn at 1.83 Å, 1 Co at 1.95 Å, 4 Li at 2.00–2.11 Å
O ×1 at 0.7865 0.5519 0.4221; neighbours 3 Co at 1.90 Å, 3 Li at 2.05–2.16 Å
O ×1 at 0.7736 0.0460 0.4071; neighbours 2 Co at 1.89 Å, 4 Li at 1.92–2.10 Å
O ×1 at 0.7809 0.7163 0.0868; neighbours 2 Mn at 1.93 Å, 1 Co at 1.95 Å, 3 Li at 2.12–2.21 Å
O ×1 at 0.7771 0.2150 0.0818; neighbours 2 Mn at 1.91 Å, 1 Co at 1.98 Å, 3 Li at 2.13–2.18 Å
Volume 192.2 Å³ per formula unit, formation energy −1.947 eV/atom

---

### H42B20N4O3
Space group P2_1/c (No. 14), 276 atoms in the conventional cell
Cell: a = 11.606 Å, b = 8.491 Å, c = 24.149 Å, β = 109.07 °
B: neighbours 1 H at 1.19–1.20 Å, 4 to 5 B at 1.69–1.84 Å
H: neighbours 0 to 1 N at 1.02–1.04 Å, 0 to 1 O at 0.97–0.98 Å, 0 to 1 B at 1.19–1.20 Å
N: neighbours 4 H at 1.02–1.04 Å
O: neighbours 2 H at 0.97–0.98 Å
Volume 562.3 Å³ per formula unit, formation energy −0.308 eV/atom

---

### Cs9AlO4
Space group I4/mcm (No. 140), 56 atoms in the conventional cell
Cell: a = 15.326 Å, c = 12.327 Å
Cs ×8 at 0.5812 0.0812 0.5000; neighbours 4 O at 3.05 Å, 8 Cs at 3.52–5.56 Å, 2 Al at 3.55 Å
Cs ×4 at 0.5000 0.5000 0.5000; neighbours 12 Cs at 5.21–5.74 Å
Cs ×16 at 0.5000 0.7740 0.7500; neighbours 2 O at 2.85 Å, 1 Al at 3.46 Å, 8 Cs at 4.00–5.21 Å
Cs ×8 at 0.6622 0.1622 0.0000; neighbours 2 O at 2.89 Å, 9 Cs at 3.93–5.74 Å
Al ×4 at 0.5000 0.0000 0.2500; neighbours 4 O at 1.80 Å, 8 Cs at 3.46–3.55 Å
O ×16 at 0.5669 0.0669 0.1637; neighbours 1 Al at 1.80 Å, 5 Cs at 2.85–3.05 Å
Volume 723.8 Å³ per formula unit, formation energy −1.387 eV/atom

-----

Crystal structures (computed, ±5 kJ/mol per atom)

BeMnPt2
Space group I4/mmm (No. 139), 8 atoms in the conventional cell
Cell: a = 3.971 Å, c = 6.668 Å
Mn ×2 at 0.0000 0.0000 0.5000; neighbours 8 Pt at 2.59 Å, 4 Be at 2.81 Å